As we near the end of an interesting -- if not tumultuous year – it’s worth taking some time to review what’s happened in the world of employment laws and look ahead to 2017.

Equal Employment Opportunity

Equal pay, transgender rights and immigration have topped the employment law news in 2016.

Earlier this year, the Equal Employment Opportunity Commission (EEOC) issued rules changing the EEO-1 report to require employers with 100 or more employees (or federal contractors with 50 or more employees + $50,000 in contracts) to include pay data when submitting these annual reports. This change was specifically targeted so that the EEOC can monitor equal pay between men and women. It’s also believed this would enable the EEOC would evaluate pay equity based on race. While this change won’t become effective until 2018, many employers are concerned about how this information will be used and, of more concern, that the pay data will become public information that’s accessible to competitors.

Title VII of the Civil Rights Act of 1964 specifically prohibits discrimination based on sex, race, color, national origin and religion. The EEOC has issued guidance making it clear that the agency believes transgender rights are covered by The Act. Although a number of circuit courts disagree, it’ll be interesting to see how this ends up ultimately being interpreted. Regardless of what’s happening on a federal level, numerous states and municipalities have adopted laws prohibiting discrimination based on sexual orienation and gender identity. It’s important for employers to find out what the law is in their state and local communities.

The Presidential debates put immigration on the forefront of the political arena. Although no major policy changes have been issued, we can expect focus on this area in 2017. On November 14, a new Form I-9 was issued and is more user-friendly to those completing the form electronically. Although the Form I-9 dated March 8, 2013 may be used until January 21, 2017, it’s recommended that employers begin using the newest version of the form right away.

Compensation & Benefits

The most significant change that sent employers into a tailspin were regulations requiring employers to increase the minimum guaranteed salary for exempt employees from $455 per week to $913 per week. The implementation of the rules, which were to go into effect December 1, have been delayed pending a temporary injunction issued by a federal court judge in Texas on November 22. Employers are encouraged to keep their eyes on this topic because the outcome could go many different ways. At this time, hang onto the analysis you’ve done and keep track of the decisions you’ve made with respect to how you were going to implement this rule December 1. You may need to revisit those analyses and decisions again in the new year depending on what happens in the courts.

=====
## Electron affinities of radicals (computed, isolated molecules, 298.15 K, machine-learned potential, ±3 kJ/mol)

radical                                              anion                                                electron affinity (kJ/mol)
CC(C)(C)CC(C)(C)C1=C(C(Nc2nnco2)[Si](C)(C)C)[N]C=N1  CC(C)(C)CC(C)(C)c1nc[n-]c1C(Nc1nnco1)[Si](C)(C)C     297
CC(C)(C)CC(C)(C)c1nc[nH]c1C([N]c1nnco1)[Si](C)(C)C   CC(C)(C)CC(C)(C)c1nc[nH]c1C([N-]c1nnco1)[Si](C)(C)C  292
CC(C)(C)CC(C)(CC=NC1=N[N]N=N1)c1ccccc1               CC(C)(C)CC(C)(CC=Nc1nn[n-]n1)c1ccccc1                370
CC(C)(C)CC(C1CCC[N]1)C(C)(C)C                        CC(C)(C)CC(C1CCC[N-]1)C(C)(C)C                       98

* * *

Distorted molecules: computed positions (Å), relaxed positions (Å), forces (eV/Å, ±0.009) and work on the way back, half of force times distance (eV); atoms in the order of the SMILES, hydrogens last

# N#CC[C@@H](F)C(F)F

Positions:
N1 2.779 -0.801 1.670
C2 1.999 -0.536 0.695
C3 0.980 0.033 -0.066
C4 -0.477 -0.033 0.417
F5 -0.445 0.882 1.438
C6 -1.562 0.228 -0.541
F7 -1.085 1.213 -1.323
F8 -1.563 -0.764 -1.303
H9 1.031 -0.732 -1.049
H10 1.217 0.985 -0.498
H11 -0.609 -1.175 1.027
H12 -2.544 0.507 -0.145

Relaxed positions:
N1 2.837 -0.820 1.488
C2 2.029 -0.473 0.741
C3 0.991 -0.054 -0.199
C4 -0.373 -0.022 0.466
F5 -0.409 0.988 1.400
C6 -1.479 0.246 -0.536
F7 -1.165 1.307 -1.313
F8 -1.597 -0.836 -1.344
H9 0.967 -0.750 -1.037
H10 1.225 0.937 -0.584
H11 -0.590 -0.963 0.972
H12 -2.435 0.440 -0.053

Forces:
N1 -5.227 1.488 -7.109
C2 6.365 -1.681 9.525
C3 -1.964 -2.816 -5.919
C4 2.313 -3.402 5.272
F5 -0.991 0.678 0.467
C6 1.140 2.978 1.398
F7 -0.302 2.091 -0.573
F8 -1.344 -4.885 -3.139
H9 -0.390 1.972 1.891
H10 0.153 0.569 0.158
H11 0.020 3.147 -2.092
H12 0.229 -0.139 0.119

Work:
N1 0.481
C2 0.262
C3 0.505
C4 0.231
F5 0.009
C6 0.078
F7 0.107
F8 0.263
H9 0.006
H10 -0.020
H11 0.391
H12 0.023

Sum of the work: 2.336 eV. Energy above the relaxed shape: 2.478 eV

# C#Cc1ncccc1CC#N

Positions:
C1 -0.497 -3.056 -0.616
C2 -0.722 -1.987 -0.226
C3 -0.694 -0.615 0.326
N4 -1.593 -0.344 1.280
C5 -1.645 0.914 1.745
C6 -0.800 1.939 1.261
C7 0.080 1.629 0.191
C8 0.125 0.368 -0.321
C9 1.171 0.018 -1.428
C10 2.346 -0.580 -0.895
N11 3.331 -1.019 -0.415
H12 -0.476 -4.114 -0.944
H13 -2.351 1.172 2.517
H14 -0.891 2.944 1.615
H15 0.671 2.397 -0.231
H16 1.307 0.870 -1.953
H17 0.568 -0.686 -2.086

Relaxed positions:
C1 -0.565 -3.074 -0.607
C2 -0.652 -1.950 -0.178
C3 -0.700 -0.597 0.298
N4 -1.565 -0.330 1.286
C5 -1.612 0.920 1.741
C6 -0.820 1.950 1.248
C7 0.067 1.665 0.221
C8 0.138 0.370 -0.275
C9 1.090 0.012 -1.389
C10 2.338 -0.565 -0.881
N11 3.325 -1.008 -0.473
H12 -0.498 -4.072 -0.962
H13 -2.319 1.104 2.538
H14 -0.902 2.946 1.656
H15 0.701 2.438 -0.194
H16 1.339 0.901 -1.968
H17 0.633 -0.713 -2.062

Forces:
C1 0.519 -6.711 -2.330
C2 -0.212 6.275 2.643
C3 -0.462 -0.584 -1.513
N4 0.230 0.320 0.112
C5 1.274 0.876 -0.689
C6 -0.229 -1.369 -0.893
C7 -1.275 0.642 1.417
C8 0.754 -1.548 0.531
C9 -4.338 -2.814 1.236
C10 3.135 -1.268 1.352
N11 -2.207 0.915 -1.098
H12 0.144 1.557 0.395
H13 -0.213 -0.359 0.111
H14 0.028 0.278 0.245
H15 0.601 0.677 -0.315
H16 0.992 2.617 -1.698
H17 1.259 0.494 0.494

Work:
C1 0.032
C2 0.172
C3 0.017
N4 0.006
C5 0.025
C6 0.001
C7 0.041
C8 0.016
C9 0.208
C10 -0.013
N11 0.043
H12 0.028
H13 0.010
H14 0.005
H15 0.017
H16 0.069
H17 0.040

Sum of the work: 0.718 eV. Energy above the relaxed shape: 0.727 eV

* * *
=====

The Affordable Care Act’s (ACA) reporting requirements went into effect this year. Employers with 50 or more employees were required to submit reports to the IRS demonstrating their compliance with the shared responsibility/minimum coverage requirements under the Act. Additionally, employers had to provide employees with individualized statements showing what group health benefits were provided to them in the previous year.

Safety & Health

In a rather surprising move, the Occupational Safety & Health Administration (OSHA) issued final rules requiring employers with 250 or more employees and employers with 20-249 employees in certain industries to submit their annual illness and injury logs to OSHA beginning in 2017. These electronic records will be made public so that current employees, prospective employees, unions, etc. can see what a particular company’s safety record has been. Additionally, this final rule prohibits employers from adopting policies that call for automatic drug testing of anyone who has been involved in an accident or who has an illness or injury. OSHA believes these types of policies deter employees from reporting incidents and not obtaining the necessary treatment for their illnesses and injuries. OSHA does make exceptions to this part of their rule for employers who must comply with certain drug testing requirements, such as those required by the Department of Transportation.

What does the future hold?

2017 promises to be an interesting year. A new President and administration can bring unexpected changes to the workplace. President-elect Trump may not make as many changes as people anticipate. For example, based on his political ads advocating for paid leave for employees, it’s unlikely he’s going to eliminate federal contractors’ obligations to provide 7 days (56 hours) of sick leave each year to their employees. However, based on his stance during the political campain, it’s likely he’s going to focus intensely on immigration and may push for a rule that requires ALL employers to use E-verify to confirm the work eligibility of all new hires. Additionally, Mr. Trump may seek additional funding to enable more workplace investigations to insure compliance with laws prohibiting the employment of unauthorized workers.

As 2016 comes to a close and 2017 peeks its head over the horizon, it’s important for employers to be vigilant to stay abreast of changes to current employment laws and new laws that may be implemented in the future.

<<<
**Calculated reaction enthalpies from bond strengths (gas phase, 298.15 K, bond dissociation enthalpies in kJ/mol, machine-learned potential, ±2 kJ/mol)**

COC(=O)c1ncc(C(N)=O)cn1 + N -> NC(=O)c1cnc(N)nc1 + COC=O: ΔH -32.9 kJ/mol
  broken: C-C in COC(=O)c1ncc(C(N)=O)cn1 408.4, N-H in N 448.6
  formed: C-N in NC(=O)c1cnc(N)nc1 474.0, C-H in COC=O 415.9

COC(=O)c1ncc(C2CC2)cn1 + C -> CC + O=C(O)c1ncc(C2CC2)cn1: ΔH -39.9 kJ/mol
  broken: C-O in COC(=O)c1ncc(C2CC2)cn1 358.6, C-H in C 438.0
  formed: C-C in CC 376.5, O-H in O=C(O)c1ncc(C2CC2)cn1 460.0

COC(=O)c1ncc(C=O)cn1 + N -> COC(=O)c1ncc(N)cn1 + C=O: ΔH 43.9 kJ/mol
  broken: C-C in COC(=O)c1ncc(C=O)cn1 409.9, N-H in N 448.6
  formed: C-N in COC(=O)c1ncc(N)cn1 446.1, C-H in C=O 368.5

COC(=O)c1ncc(Cc2ccccc2)cn1 + S -> CS + O=C(O)c1ncc(Cc2ccccc2)cn1: ΔH -32.5 kJ/mol
  broken: C-O in COC(=O)c1ncc(Cc2ccccc2)cn1 359.0, S-H in S 380.5
  formed: C-S in CS 311.1, O-H in O=C(O)c1ncc(Cc2ccccc2)cn1 460.9

COC(=O)c1ncc(Cl)cn1 + Cl -> Clc1cnc(Cl)nc1 + COC=O: ΔH 34.8 kJ/mol
  broken: C-C in COC(=O)c1ncc(Cl)cn1 411.2, Cl-H in Cl 431.1
  formed: C-Cl in Clc1cnc(Cl)nc1 391.6, C-H in COC=O 415.9

COC(=O)c1ncc(N)cn1 + C -> COC + Nc1cnc(C=O)nc1: ΔH 117.0 kJ/mol
  broken: O-C in COC(=O)c1ncc(N)cn1 415.5, C-H in C 438.0
  formed: O-C in COC 349.5, C-H in Nc1cnc(C=O)nc1 387.0

COC(=O)c1ncc(NC(C)=O)cn1 + S -> CC(=O)S + COC(=O)c1ncc(N)cn1: ΔH 31.8 kJ/mol
  broken: C-N in COC(=O)c1ncc(NC(C)=O)cn1 351.1, S-H in S 380.5
  formed: C-S in CC(=O)S 310.1, N-H in COC(=O)c1ncc(N)cn1 389.7

COC(=O)c1ncc([N+](=O)[O-])cn1 + F -> CF + O=C(O)c1ncc([N+](=O)[O-])cn1: ΔH 13.9 kJ/mol
  broken: C-O in COC(=O)c1ncc([N+](=O)[O-])cn1 366.6, F-H in F 570.3
  formed: C-F in CF 461.5, O-H in O=C(O)c1ncc([N+](=O)[O-])cn1 461.5

-----

## Enthalpies of homolysis of CC(C)(C)CC(O)CC(F)(F)F (calculated, gas phase, 298.15 K, ±2 kJ/mol)

bond	radicals formed	enthalpy of homolysis (kJ/mol)
C-C	[CH3] + C[C](C)CC(O)CC(F)(F)F	357
C-C	C[C](C)C + [CH2]C(O)CC(F)(F)F	362
C-C	[CH2]C(C)(C)C + O[CH]CC(F)(F)F	357
C-O	CC(C)(C)C[CH]CC(F)(F)F + [OH]	391
C-C	CC(C)(C)C[CH]O + [CH2]C(F)(F)F	368
C-C	[CH2]C(O)CC(C)(C)C + F[C](F)F	425
C-F	CC(C)(C)CC(O)C[C](F)F + [F]	532
C-H	[CH2]C(C)(C)CC(O)CC(F)(F)F + [H]	428
C-H	CC(C)(C)[CH]C(O)CC(F)(F)F + [H]	414
C-H	CC(C)(C)C[C](O)CC(F)(F)F + [H]	387
O-H	CC(C)(C)CC([O])CC(F)(F)F + [H]	445
C-H	CC(C)(C)CC(O)[CH]C(F)(F)F + [H]	429

-----

Reaction energies, calculated (gas phase, 298.15 K, machine-learned potential, ±0.03 eV)

reaction: ΔH (eV) | Gibbs energy of reaction (eV) | log10 K
CCC(O)CC(CSC)=NO + water, O ⇌ CCC(O)CC(=O)CSC + hydroxylamine, NO: 0.392 | 0.299 | -5.0
CCC(O)CC(CSC)=NC + water, O ⇌ CCC(O)CC(=O)CSC + methylamine, CN: 0.001 | -0.055 | 0.9
CCC(O)CC(O)(O)CSC ⇌ CCC(O)CC(=O)CSC + water, O: 0.234 | -0.288 | 4.9
propane, CCC + CSCC(=O)CCO ⇌ CCC(O)CC(=O)CSC + methane, C: -0.309 | -0.222 | 3.8
CP(C)C1([N+](=O)[O-])CC(Cl)CC(N)N1 + hydrogen chloride, Cl ⇌ CP(C)C1([N+](=O)[O-])CCCC(N)N1 + chlorine, ClCl: 1.324 | 1.303 | -22.0
CP(C)C1([N+](=O)[O-])NC(N)CCC1Cl + hydrogen chloride, Cl ⇌ CP(C)C1([N+](=O)[O-])CCCC(N)N1 + chlorine, ClCl: 1.091 | 1.049 | -17.7
CP(C)C1(N)CCCC(N)N1 + 2 water, O ⇌ CP(C)C1([N+](=O)[O-])CCCC(N)N1 + 3 hydrogen, [H][H]: 4.297 | 4.172 | -70.5
NCC1C=CC(=O)O1 + hydrogen chloride, Cl ⇌ NCC1CC(Cl)C(=O)O1: -0.379 | 0.084 | -1.4
NC(Cl)C1CC(Cl)C(=O)O1 + hydrogen chloride, Cl ⇌ NCC1CC(Cl)C(=O)O1 + chlorine, ClCl: 1.426 | 1.396 | -23.6
>>>

Contributed by the Employers Association Forum, Inc. (EAF). EAF is a non-profit corporate membership-based association dedicated to serving the business and HR communities with world-class HR tools, hotlines & legal compliance, news & trends, surveys & economic data, benefits & insurance, risk management, training & consulting, and leadership & organizational development. Click here to learn more about EAF membership benefits